With Avengers: Infinity War upon us, and to say it’s been hotly anticipated is an understatement. It’s the culmination of Marvel Studios shared cinematic universe. 18 feature films have all led to this moment.

Avengers: Infinity War sees the Avengers, Guardians of the Galaxy, Black Panther, Doctor Strange, Spider-Man, and more facing off against Thanos, their greatest shared threat.

Why are two groups and a host of supporting players all afraid of one villain? Why is Thanos such a formidable opponent? Surely there’s strength in numbers?

Well, the truth is, just one Thanos is more of a menace than your average team of supervillains, because he’s one of the strongest and smartest bad guys in the entire universe.

How powerful you may ask? Well, we are about to break down all the many ways Thanos can easily defeat his greatest adversaries. 

However, lest you think our Marvel heroes will inevitably face defeat against Thanos, take a deep breath. While he may be ridiculously powerful, he is still deeply flawed and vulnerable in several respects. In fact, some of his weaknesses may surprise you.

Here are 10 Superpowers You Didn’t Know Thanos Had (And 7 Weaknesses).


Thanos was born with Deviant Syndrome, a mutation that makes him resemble for a race of creatures that are opposed by the superhuman species The Eternals.

What follows is a table of results that someone left in the piece.
Conformers of C(=N/CCSc1nn[nH]n1)/[C@@H]1C[C@@H]2CCCSC[C@H]2S1 (calculated, gas phase, atoms numbered as in the SMILES, hydrogens last, machine-learned potential, ±0.004 eV)

conformer: shape, relative energy (eV)
- 1: C1-N2-C3-C4 92°; N2-C3-C4-S5 177°; C3-C4-S5-C6 76°; C4-S5-C6-N7 10°; N2-C1-C11-C12 -141°, 0.000
- 2: C1-N2-C3-C4 124°; N2-C3-C4-S5 178°; C3-C4-S5-C6 76°; C4-S5-C6-N7 66°; N2-C1-C11-C12 63°, 0.082
- 3: C1-N2-C3-C4 177°; N2-C3-C4-S5 -65°; C3-C4-S5-C6 -79°; C4-S5-C6-N7 3°; N2-C1-C11-C12 -129°, 0.103
- 4: C1-N2-C3-C4 92°; N2-C3-C4-S5 177°; C3-C4-S5-C6 -177°; C4-S5-C6-N7 178°; N2-C1-C11-C12 -130°, 0.177
- 5: C1-N2-C3-C4 101°; N2-C3-C4-S5 62°; C3-C4-S5-C6 78°; C4-S5-C6-N7 3°; N2-C1-C11-C12 -136°, 0.187

-----

# Reaction energies (calculated, isolated molecules, 298.15 K, ±0.8 kcal/mol)

reaction: type | reaction enthalpy (kcal/mol) | ΔG (kcal/mol)
COCOCOCc1ccc(Cl)cc1 + ClCl → ClCOCOCOCc1ccc(Cl)cc1 + Cl: chlorination of a saturated carbon | -30.1 | -28.9
COCOCOCc1ccncc1 + C → COCOCOC + Cc1ccncc1: exchange of groups with methane | 3.8 | 0.8

-----

Conformers (calculated, isolated molecules, atoms numbered as in the SMILES, hydrogens last, from a machine-learned potential, ±0.004 eV)

CS[C@H]1CC[C@H]1Oc1ccccc1:

conformer: shape | energy above the lowest (eV)
1: C1-S2-C3-C4 -175°; C5-C6-O7-C8 -171°; C6-O7-C8-C9 -7° | 0.000
2: C1-S2-C3-C4 77°; C5-C6-O7-C8 -177°; C6-O7-C8-C9 -6° | 0.025
3: C1-S2-C3-C4 73°; C5-C6-O7-C8 -72°; C6-O7-C8-C9 176° | 0.063
4: C1-S2-C3-C4 -49°; C5-C6-O7-C8 -74°; C6-O7-C8-C9 0° | 0.087

CS[C@H]1CC[C@@H]1S:

1: C1-S2-C3-C4 179°; C5-C6-S7-H17 -52° | 0.000
2: C1-S2-C3-C4 -54°; C5-C6-S7-H17 -176° | 0.032
3: C1-S2-C3-C4 178°; C5-C6-S7-H17 77° | 0.033
4: C1-S2-C3-C4 -59°; C5-C6-S7-H17 81° | 0.068
5: C1-S2-C3-C4 75°; C5-C6-S7-H17 82° | 0.075

17
CS[C@H]1CC[C@@H]1S conformer 1, 0.000 eV
C -0.328 1.657 -2.131
S -1.229 0.193 -1.584
C -0.544 0.018 0.059
C -1.096 -1.151 0.901
C 0.323 -1.343 1.485
C 0.868 -0.582 0.261
S 2.310 0.482 0.406
H -0.672 1.883 -3.137
H 0.742 1.473 -2.148
H -0.545 2.502 -1.482
H -0.632 0.963 0.599
H -1.907 -0.925 1.586
H -1.379 -1.987 0.263
H 0.684 -2.355 1.644
H 0.460 -0.761 2.396
H 1.091 -1.268 -0.557
H 1.854 1.201 1.439

17
CS[C@H]1CC[C@@H]1S conformer 2, 0.032 eV
C 1.616 -1.659 0.708
S 2.023 0.076 0.450
C 0.501 0.710 -0.247
C -0.179 0.094 -1.488
C -1.533 0.527 -0.878
C -0.841 0.572 0.499
S -1.376 1.873 1.620
H 0.798 -1.781 1.414
H 1.381 -2.160 -0.228
H 2.508 -2.116 1.131
H 0.698 1.769 -0.419
H 0.103 0.496 -2.457
H -0.085 -0.991 -1.503
H -2.382 -0.143 -0.983
H -1.813 1.528 -1.204
H -0.918 -0.397 0.990
H -0.500 1.602 2.595

17
CS[C@H]1CC[C@@H]1S conformer 3, 0.033 eV
C -1.571 1.939 1.134
S -1.476 1.282 -0.543
C -0.542 -0.210 -0.229
C -0.277 -1.116 -1.449
C 1.106 -1.443 -0.843
C 0.988 -0.149 -0.013
S 1.509 -0.120 1.714
H -0.580 2.152 1.525
H -2.086 1.239 1.790
H -2.144 2.862 1.082
H -1.014 -0.780 0.575
H -0.187 -0.523 -2.359
H -0.973 -1.933 -1.615
H 1.955 -1.523 -1.517
H 1.064 -2.318 -0.198
H 1.398 0.708 -0.544
H 2.827 -0.065 1.490

17
CS[C@H]1CC[C@@H]1S conformer 4, 0.068 eV
C 1.218 2.128 0.318
S 1.686 0.973 -0.980
C 0.609 -0.414 -0.632
C 0.616 -1.158 0.721
C -0.887 -1.440 0.500
C -0.916 -0.242 -0.472
S -1.852 -0.298 -2.008
H 1.886 2.980 0.218
H 1.353 1.697 1.308
H 0.194 2.475 0.196
H 0.808 -1.125 -1.437
H 1.293 -2.002 0.815
H 0.774 -0.472 1.552
H -1.045 -2.371 -0.041
H -1.550 -1.396 1.361
H -1.139 0.680 0.063
H -3.049 -0.013 -1.484
Back to the piece.

The problem is Thanos is an Eternal himself, and his affliction led his mother to try to hurt him. He wound up ostracized from his own kind on his home world of Titan.

Despite his appearance, Thanos shares all the powers of his fellow Eternals, including super-strength, invulnerability, flight, teleportation, advanced intelligence, force field generation and more. We’ll be getting to his most impressive Eternal powers further up the list. He can also survive for lengthy periods without food or water.

What’s more, his Deviant mutation makes him bigger and stronger than his fellow Eternals, and he’s enhanced his powers even further through bionic amplification.


The first Guardians of the Galaxy film established that Drax blamed Thanos for ordering Ronan the Accuser to destroy his wife and child.

In the pages of Marvel Comics, Drax was actually physically created for the sole purpose of destroying Thanos.

Drax was once a human named Arthur Douglas, who saw Thanos destroy his family on Earth. In the aftermath, Kronos takes Douglas’s spirit and infuses it into a powerful new body (under the new moniker of Drax the Destroyer, naturally), built to take down the being who caused him so much pain.

Drax’s most brutal battle with Thanos occurred in the series Annihilation, where he punched through the villain’s chest and tore out his heart. While MCU films avoid graphic violence, there are lots of fans out there hoping that Drax is the one that finally takes down Thanos in Infinity War.


One of the most dangerous weapons in Thanos’s organic arsenal is the ability to project energy. He (like his fellow Eternals) emits energy through his hands and eyes. He can do everything from projecting infrared heat rays, to magnetic blasts and disruptor beams.

This can come in the form of concussive blasts (imagine Iron Man’s repulsor beam on steroids), or he can focus this energy expulsion to create an impenetrable force field.

If that wasn’t imposing enough, he has another neat trick up his sleeves– the ability to absorb any blast of energy sent his way and send it right back at the person who fired the opening shot.  

How powerful are these blasts you may ask? They’re strong enough to knock the Hulk and Thor unconscious and to take the wind out of Galactus’s sails.


Even a being as cold-blooded and ruthless as Thanos has a romantic streak. He’s head over heels in love with Lady Death, the cosmic incarnation of mortality itself. To keep her in his good graces, he supplies her an ever-growing body count.

This becomes a problem however, with Thanos constantly having to outdo himself in the ways of mass murder and mayhem, endlessly trying to impress the subject of his desires.

This infatuation makes Thanos all the more dangerous and unstable.

There are few lines he won’t cross to feed the flames of his infatuation, which tends to further spiral out of control if she spurns his advances, sending him into a vicious cycle of rage and anguish that threatens the entire cosmos.


While Thanos’s obsession with Lady Death has its downsides, it does have a few perks. When he was brought back to life, she gave him some upgrades in the invulnerability department. As a result, Thanos is a very hard person to hurt.

Being enhanced with nigh-invulnerability has allowed him to survive some serious scuffles.

He’s survived planet-destroying assaults, withstood power cosmic blasts from the Silver Surfer, and close range attacks from the likes of Thor, Odin, and Galactus, emerging with nary a scratch.

Perhaps most impressively, Thanos has survived three full screams (one at point-blank range) from the Inhuman Black Bolt, whose vocal powers can level mountains and destroy planets.

Even if Thanos does get the odd wound here and there, his extensive healing factor kicks in, making him as a good as new in a matter of seconds.


As if he wasn’t powerful enough, the Infinity Gauntlet gives Thanos the power to destroy the universe in multiple ways.

Why is it so dangerous? Because it houses all the most immense power sources in the MCU in one easily accessible source.

We recently covered the full extent of the Infinity Gauntlets power, but here’s a brief summary of each stone’s capabilities: the Mind Stone can control anyone’s mind, the Power Stone can destroy whole planets, the Space Stone can transport him anywhere in the universe, and the Time Stone facilitates time travel. The Soul Stone can bring back the lifeless. If that’s not enough to frighten his enemies, there’s always the Reality Stone, which changes any outcome so that Thanos always emerges victorious.

As as long as Thanos has the Gauntlet, all forms of intelligent life are in peril. Luckily there’s a solution, which we’ll discuss next.


It sounds comical and a little too easy, but the best way to defeat Thanos is to take away his greatest weapon. As many Marvel Comics stories can attest, it’s not all that difficult to take it away from him before all hope is lost.

The reason? The Infinity Gauntlet allows Thanos to achieve the ultimate power: to become the living embodiment of the universe. Sounds pretty sweet, right?

It’s a lofty reward any supervillain would be proud to achieve, but that power comes with a cost.

During that transformative state, Thanos’s body becomes immobile, and his consciousness is more concerned with answering the questions of the cosmos instead of fighting superheroes. This makes it very easy to wrest the Gauntlet away while he’s distracted and totally zoned out, as we’ll illustrate further up the list.


It’s always worth noting that Thanos’s intellect is just as imposing as his brute strength. His impressive mental gifts extends to his vast telepathic powers, which he has utilized in the past with terrifyingly impressive results.

Perhaps Thanos’ greatest psionic ability is turning his opponents against each other or, even more strikingly, against themselves.

He’s demonstrated this by making the Hulk attack his Avenger teammates or causing the Anti-Man to destroy his surroundings. Perhaps his most dramatic psychic assault happened when he drove one of the Priests of Pama insane with just a mere gesture.

In addition, Thanos’s telepathic abilities can also shield him from psychic attacks, successfully avoiding mind-control assaults from the likes of Moondragon and Mantis. This has led many to assume that he’s completely impervious from any form of mind control.


One after-credits segment in Guardians of the Galaxy Vol. 2 hinted that Adam Warlock may soon make a visit the MCU, and if so that likely spells big trouble for Thanos in Avengers: Infinity War.

In the comics, Warlock (and his villainous incarnations, including Magus and The Goddess) wields the Soul Gem, which can trap an organic being’s life energies and send them into a pocket universe.

Warlock has used the power of the Soul Gem to beat Thanos many times over the years, and his additional powers and abilities makes him one of Thanos’s greatest opponents. This gives us reason to hope he’ll show up to save the day in Infinity War. It would certainly mark a dramatic entrance for a character fans have been waiting for years to see on the big screen. 


Thanos is also a master of Materiokinesis, which is basically just a fancy way of saying he’s skilled in the ways of matter manipulation.

This is another genetic gift he shares with his some of his fellow Eternals.

He’s used his ability to affect matter at the atomic level to awe-inspiring degree, most notably when he attacked Skragg, a Skrull who was at one time affiliated with Thanos’s mercenary group the Thanos-Thralls.

Unfortunately Skragg failed to impress his boss, and after he screwed up a mission, he was terminated from his position. Literally.

Thanos used his Materiokinesis powers to turn Skragg into stone. We’re curious to see if he’ll show his matter manipulation powers off in Infinity War, but we hope none of our favorite Avengers of Guardians of the Galaxy get turned to stone in the process!


As stated earlier, Thanos is an Eternal, and his race of people literally live up to the name. All Eternals are essentially immortal, immune from disease, infections, and the aging process.

His forever unreciprocated love affair with Lady Death carries another consequence: she once imposed a ban on Thanos, forbidding him from entering her realm, therefore insuring he can never pass on.

She eventually reconsidered her stance, and has since lifted the ban, but the bottom line is that Thanos is an extremely hard person to tale out thanks to his genetic predisposition. That being said, just because he’s immortal doesn’t mean he’s always successful in evading mortality, as we’ll discuss next.


We just established that Thanos is immortal, but in his recent self-titled comic series, the alien despot has faced his greatest foe: his own failing body.

This obviously negates his aforementioned protection against disease, but hey, it’s Marvel, and rules on the extent of a character’s powers are made to be broken, and never set in stone.

He’s besieged by an unnamed disease, which first simply makes him weak, before exhibiting more seriously detrimental effects.

He turns to his estranged scientist father A’Lars for a cure, but proves unsuccessful in finding a way to stop the mysterious ailment.

Adding to Thanos’ plight, once word gets out about his grave condition, every other cosmic baddie who longs for ultimate power tries to strike him down while he’s at his weakest.


Perhaps the most unexplored aspect of Thanos’ power is his magic abilities. Yes, it’s true. On top of every other ridiculously impressive power he has, he can cast spells too.

How far do these capabilities go? We’re not quite sure, but we hope to see them explored further in Avengers: Infinity War. We’d certainly love to see him go toe to toe with Dr. Strange, which we’re guessing will happen at some point.

It’s also one reason we’re keeping our fingers crossed that Thanos and Deadpool cross cinematic paths one day, because Thanos’ used his spell-casting powers to make it impossible for Deadpool to pass on.

Why did he curse him, you ask? Thanos became jealous after he discovered Lady Death was attracted to Wade Wilson. By making Wade immortal, he can keep them apart forever.


Gamora, Terrax, Super-Skrull - there are many who are known as the “children of Thanos,” but that’s in name only, as they share no DNA with the subject of this article.

Thanos has sired several flesh and blood offspring, and his most infamous is his son Thane. 

Thane is a true a chip off the old block. He shares little affection with his father, but one thing they do have in common is a ruthless desire to dominate the galaxy. Thane is completely obsessed with beating his dad at his own game.

This has led father and son to face off against each other on many occasions, including a memorable encounter where Thane imprisoned Thanos in “the living death,” an amber cell that kept him in a state of suspended animation.


The only thing bigger than Thanos’s stature and range of power is his immense ego, something that often proves a thorn in his side during his megalomaniacal campaigns of terror.

Whether its’ showing off to impress his lady love, or lording around the Infinity Gauntlet like a trust-fund kid showing off his sports car, Thanos just cant help but let his smugness derail his plans for success.

Lt’s face it, no one likes a braggart, which has garnered Thanos no shortage of enemies over the years, making his already dangerous presence all the more insufferable.

Pasted in at this point: calculated results
## Reaction energies (computed, gas phase, 298.15 K, machine-learned potential, ±0.7 kcal/mol)

{"reaction": "O=C(O)CNCC(F)(F)F + CO (methanol) → COC(=O)CNCC(F)(F)F + O (water)", "heat_of_reaction_kcal_per_mol": -5.1}
{"reaction": "O=C(O)CNCC(F)(F)F + ClCl (chlorine) → O=C(O)CNC(Cl)C(F)(F)F + Cl (hydrogen chloride)", "heat_of_reaction_kcal_per_mol": -29.0}
{"reaction": "O=C(O)CNCC(F)(F)F + CN (methylamine) → CNC(=O)CNCC(F)(F)F + O (water)", "heat_of_reaction_kcal_per_mol": -8.5}
{"reaction": "O=C(O)CNCC(F)(F)F + ClCl (chlorine) → O=C(O)C(Cl)NCC(F)(F)F + Cl (hydrogen chloride)", "heat_of_reaction_kcal_per_mol": -30.3}
{"reaction": "O=C(O)CNCC(F)(F)F + C (methane) → CC(F)(F)F + CNCC(=O)O", "heat_of_reaction_kcal_per_mol": 1.3}
{"reaction": "O=C(O)CNCC(F)(F)F + C (methane) → CC(=O)O (acetic acid) + CNCC(F)(F)F", "heat_of_reaction_kcal_per_mol": 3.0}
{"reaction": "O=C(O)CNCC(F)(F)F → CNCC(F)(F)F + O=C=O (carbon dioxide)", "heat_of_reaction_kcal_per_mol": -6.1}
{"reaction": "CC(=O)CN(C)C(=O)CCN + [H][H] (hydrogen) → CC(O)CN(C)C(=O)CCN", "heat_of_reaction_kcal_per_mol": -15.2}
{"reaction": "CC(=O)CN(C)C(=O)CCN + ClCl (chlorine) → CC(=O)CN(C)C(=O)C(Cl)CN + Cl (hydrogen chloride)", "heat_of_reaction_kcal_per_mol": -27.8}
{"reaction": "CC(=O)CN(C)C(=O)CCN + CO (methanol) → COC(C)(O)CN(C)C(=O)CCN", "heat_of_reaction_kcal_per_mol": -7.4}
{"reaction": "CC(=O)CN(C)C(=O)CCN + O (water) → CNCC(C)=O + NCCC(=O)O", "heat_of_reaction_kcal_per_mol": 6.3}
{"reaction": "CC(=O)CN(C)C(=O)CCN + NO (hydroxylamine) → CC(CN(C)C(=O)CCN)=NO + O (water)", "heat_of_reaction_kcal_per_mol": -10.9}
{"reaction": "CC(=O)CN(C)C(=O)CCN + ClCl (chlorine) → CC(=O)CN(CCl)C(=O)CCN + Cl (hydrogen chloride)", "heat_of_reaction_kcal_per_mol": -28.9}
{"reaction": "CC(=O)CN(C)C(=O)CCN + O (water) → CN(CC(C)(O)O)C(=O)CCN", "heat_of_reaction_kcal_per_mol": -8.3}
{"reaction": "CC(=O)CN(C)C(=O)CCN + C (methane) → CCC(=O)N(C)CC(C)=O + CN (methylamine)", "heat_of_reaction_kcal_per_mol": 6.3}
{"reaction": "CCCCCCCSC + OO (hydrogen peroxide) → CCCCCCCS(C)=O + O (water)", "heat_of_reaction_kcal_per_mol": -52.7}
{"reaction": "CCCCCCCSC + ClCl (chlorine) → CCC(Cl)CCCCSC + Cl (hydrogen chloride)", "heat_of_reaction_kcal_per_mol": -32.2}
{"reaction": "CCCCCCCSC + ClCl (chlorine) → CCCC(Cl)CCCSC + Cl (hydrogen chloride)", "heat_of_reaction_kcal_per_mol": -32.2}
{"reaction": "CCCCCCCSC + C (methane) → CCC (propane) + CCCCCSC", "heat_of_reaction_kcal_per_mol": 2.1}
{"reaction": "NCCC(Cc1ccccc1)N=O + C (methane) → CCCN + O=NCCc1ccccc1", "heat_of_reaction_kcal_per_mol": 6.0}
{"reaction": "NCCC(Cc1ccccc1)N=O + ClCl (chlorine) → NCCC(Cc1cccc(Cl)c1)N=O + Cl (hydrogen chloride)", "heat_of_reaction_kcal_per_mol": -29.2}
{"reaction": "NCCC(Cc1ccccc1)N=O + ClCl (chlorine) → NCC(Cl)C(Cc1ccccc1)N=O + Cl (hydrogen chloride)", "heat_of_reaction_kcal_per_mol": -30.1}
{"reaction": "NCCC(Cc1ccccc1)N=O + C (methane) → CCc1ccccc1 (ethylbenzene) + NCCCN=O", "heat_of_reaction_kcal_per_mol": 5.9}
{"reaction": "NCCC(Cc1ccccc1)N=O + ClCl (chlorine) → NCCC(Cc1ccccc1Cl)N=O + Cl (hydrogen chloride)", "heat_of_reaction_kcal_per_mol": -29.8}
{"reaction": "NCCC(Cc1ccccc1)N=O + O[N+](=O)[O-] (nitric acid) → NCCC(Cc1ccccc1[N+](=O)[O-])N=O + O (water)", "heat_of_reaction_kcal_per_mol": -28.5}
{"reaction": "NCCC(Cc1ccccc1)N=O + O[N+](=O)[O-] (nitric acid) → NCCC(Cc1ccc([N+](=O)[O-])cc1)N=O + O (water)", "heat_of_reaction_kcal_per_mol": -30.0}

His sense of self remains his Achilles heel, and invariably leads to his continual defeat.

It’s important to note, however, that even Thanos is prone to self-doubt and insecurity, which we’ll explore more further up the list.


The Infinity Gauntlet isn’t the only insanely powerful weapon in Thanos’s arsenal. The Cosmic Cube is arguably just as impressive, and perhaps even more so.

Whereas the Infinity Gauntlet needs every Infinity Stone to function at full capacity, he Cosmic Cube is one-stop-shopping, giving the wielder complete control over all forms of matter and energy, essentially making them the god of the universe.

Anyone who wields a cosmic cube must be well-practiced and knowledgable in how to use their powers.

As we’ve established, Thanos is more than qualified to use one to accomplish his evil deeds. That’s not to say that all cubes are wholly cooperative with their owners however– cosmic cubes have evolved to have a degree of sentience and can refuse to comply to any orders they fully object to.


While Thanos has an ego bigger than the galaxy, even the most obnoxiously confident and conceited among us are covering up deep-seated insecurities, and he is no different in this regard.

Deep down inside, even a being as powerful as Thanos feels he isn’t deserving of his plans to rule the cosmos. Take the events in the pages of The Infinity Gauntlet mini-series, where he easily allowed his grandniece Nebula to swipe the dangerously powerful glove from his clutches, handing it over to Adam Warlock and ending the conflict.

Warlock state to Thanos that the villain “subconsciously supplied the means to your own defeat,” and Thanos’s pained expression revealed the truth in those words. His own self-loathing makes him feel that he is ultimately unworthy of victory. It’s a self-fulfilling prophecy that plays out over and over again, to the relief of all who have faced him.

What other superpowers and weakness could Thanos display in Avengers: Infinity War? Let us know in the comments!

# Conformers, computed (isolated molecules, atoms numbered as in the SMILES, hydrogens last, ±0.004 eV)

## CCOc1ccoc1N(C)[C@@H]1SC[C@@H]1C(=O)NC

conformer: shape, energy above the lowest (eV)
1: C1-C2-O3-C4 66°; C2-O3-C4-C5 51°; O7-C8-N9-C10 -58°; C8-N9-C11-S12 -108°; C13-C14-C15-O16 20°, 0.000
2: C1-C2-O3-C4 -64°; C2-O3-C4-C5 -52°; O7-C8-N9-C10 70°; C8-N9-C11-S12 -88°; C13-C14-C15-O16 33°, 0.003
3: C1-C2-O3-C4 -178°; C2-O3-C4-C5 86°; O7-C8-N9-C10 157°; C8-N9-C11-S12 -87°; C13-C14-C15-O16 33°, 0.015
4: C1-C2-O3-C4 175°; C2-O3-C4-C5 41°; O7-C8-N9-C10 73°; C8-N9-C11-S12 161°; C13-C14-C15-O16 108°, 0.072
5: C1-C2-O3-C4 174°; C2-O3-C4-C5 37°; O7-C8-N9-C10 72°; C8-N9-C11-S12 164°; C13-C14-C15-O16 111°, 0.075

## CCOc1ccsn1

1: C1-C2-O3-C4 -180°; C2-O3-C4-C5 180°, 0.000
2: C1-C2-O3-C4 80°; C2-O3-C4-C5 -179°, 0.019
3: C1-C2-O3-C4 180°; C2-O3-C4-C5 0°, 0.177
4: C1-C2-O3-C4 77°; C2-O3-C4-C5 7°, 0.217

## CCOc1cn([C@@H](C)N2c3nn[nH]c3[C@@H]3CCCC[C@H]32)nc1F

1: C1-C2-O3-C4 74°; C2-O3-C4-C5 8°; C5-N6-C7-C8 160°; N6-C7-N9-C10 73°; C14 on C15 equatorial; N9 on C20 equatorial, 0.000
2: C1-C2-O3-C4 177°; C2-O3-C4-C5 115°; C5-N6-C7-C8 152°; N6-C7-N9-C10 74°; C14 on C15 equatorial; N9 on C20 equatorial, 0.035
3: C1-C2-O3-C4 71°; C2-O3-C4-C5 -119°; C5-N6-C7-C8 156°; N6-C7-N9-C10 77°; C14 on C15 equatorial; N9 on C20 equatorial, 0.037
4: C1-C2-O3-C4 180°; C2-O3-C4-C5 1°; C5-N6-C7-C8 -50°; N6-C7-N9-C10 172°; C14 on C15 equatorial; N9 on C20 equatorial, 0.066

* * *

## Conformers (computed, isolated molecules, atoms numbered as in the SMILES, hydrogens last, from a machine-learned potential, ±0.004 eV)

### CS(=O)(=O)[C@H](Cl)C(=O)N[C@H]1[C@@H](C(F)F)OC[C@H]1C(F)(F)F

conformer: shape | energy above the lowest (eV)
1: C1-S2-C5-Cl6 -179°; S2-C5-C7-O8 -88°; C5-C7-N9-C10 -174°; C7-N9-C10-C11 119°; C10-C11-C12-F13 -54° | 0.000
2: C1-S2-C5-Cl6 -61°; S2-C5-C7-O8 -108°; C5-C7-N9-C10 -176°; C7-N9-C10-C11 145°; C10-C11-C12-F13 -177° | 0.178
3: C1-S2-C5-Cl6 -167°; S2-C5-C7-O8 -73°; C5-C7-N9-C10 -176°; C7-N9-C10-C11 151°; C10-C11-C12-F13 63° | 0.216
4: C1-S2-C5-Cl6 -55°; S2-C5-C7-O8 143°; C5-C7-N9-C10 -172°; C7-N9-C10-C11 86°; C10-C11-C12-F13 -174°; hydrogen bond N9-H···O4 2.00 Å | 0.228

### CS(=O)(=O)[C@H](Cl)C(=O)N[C@@H]1[C@H](C(F)F)OC[C@H]1C(F)(F)F

1: C1-S2-C5-Cl6 -165°; S2-C5-C7-O8 -80°; C5-C7-N9-C10 -162°; C7-N9-C10-C11 -162°; C10-C11-C12-F13 57° | 0.000
2: C1-S2-C5-Cl6 -162°; S2-C5-C7-O8 -74°; C5-C7-N9-C10 -165°; C7-N9-C10-C11 -179°; C10-C11-C12-F13 -62° | 0.010
3: C1-S2-C5-Cl6 -177°; S2-C5-C7-O8 -90°; C5-C7-N9-C10 -175°; C7-N9-C10-C11 -132°; C10-C11-C12-F13 -43° | 0.013
4: C1-S2-C5-Cl6 -171°; S2-C5-C7-O8 -78°; C5-C7-N9-C10 -174°; C7-N9-C10-C11 82°; C10-C11-C12-F13 52° | 0.020
5: C1-S2-C5-Cl6 -63°; S2-C5-C7-O8 -123°; C5-C7-N9-C10 -170°; C7-N9-C10-C11 -159°; C10-C11-C12-F13 57°; hydrogen bond N9-H···O3 2.12 Å | 0.039

### CS(=O)(=O)C(F)(F)[C@H](c1nnn[nH]1)c1ncno1

1: C1-S2-C5-F6 66°; S2-C5-C8-C9 84°; C5-C8-C9-N10 115°; C5-C8-C14-N15 102°; hydrogen bond N13-H···O4 2.11 Å | 0.000
2: C1-S2-C5-F6 51°; S2-C5-C8-C9 -179°; C5-C8-C9-N10 94°; C5-C8-C14-N15 77° | 0.012
3: C1-S2-C5-F6 67°; S2-C5-C8-C9 -63°; C5-C8-C9-N10 109°; C5-C8-C14-N15 82° | 0.076
4: C1-S2-C5-F6 -63°; S2-C5-C8-C9 -178°; C5-C8-C9-N10 102°; C5-C8-C14-N15 -115° | 0.100

### CS(=O)(=O)C(F)(F)[C@@H]1CC[C@H](C#Cc2ccnnc2)CC1

1: C1-S2-C5-F6 -47°; S2-C5-C8-C9 74°; C5 on C8 equatorial; C12 on C11 axial | 0.000
2: C1-S2-C5-F6 -68°; S2-C5-C8-C9 -173°; C5 on C8 equatorial; C12 on C11 axial | 0.038

  • Guardians of the Galaxy Vol. 3 Release Date: 2023-05-05 Avengers: Infinity War Release Date: 2018-04-27